== Given ==
**Geometry and vibrations, calculated (isolated molecules, Å, at the energy minimum)**

O=C(Oc1ccc(OC2CCCC2)cc1)[C@@H]1CCC[C@H]1NCO, C18H25NO4

48
O=C(Oc1ccc(OC2CCCC2)cc1)[C@@H]1CCC[C@H]1NCO C18H25NO4
O -0.2945 1.5182 -0.7720
C 0.8232 1.8212 -0.4452
O 1.6408 1.0099 0.2728
C 1.1269 -0.2381 0.6342
C 1.0433 -1.2544 -0.2962
C 0.5745 -2.5086 0.0880
C 0.1977 -2.7304 1.4114
O -0.2515 -3.9159 1.9024
C -0.5347 -4.9734 0.9819
C -1.8234 -4.6969 0.2156
C -2.9302 -4.9261 1.2580
C -2.3310 -5.8992 2.3028
C -0.8952 -6.1795 1.8304
C 0.2934 -1.6932 2.3409
C 0.7564 -0.4466 1.9535
C 1.5116 3.1128 -0.7751
C 2.0862 3.8609 0.4407
C 2.0524 5.3549 0.0326
C 1.4469 5.3963 -1.3799
C 0.6008 4.1315 -1.4460
N 0.2439 3.7227 -2.7942
C -0.5163 4.6826 -3.5397
O -1.6913 5.1731 -2.8989
H 1.3341 -1.0704 -1.3204
H 0.5059 -3.2912 -0.6509
H 0.3349 -5.1487 0.3459
H -1.8981 -5.4223 -0.5969
H -1.8499 -3.7013 -0.2227
H -3.8338 -5.3199 0.7968
H -3.1946 -3.9827 1.7313
H -2.3169 -5.4338 3.2859
H -2.9082 -6.8178 2.3871
H -0.8641 -7.0638 1.1926
H -0.1890 -6.3232 2.6454
H -0.0015 -1.8855 3.3622
H 0.8309 0.3639 2.6642
H 2.3192 2.8728 -1.4734
H 3.0850 3.5102 0.6867
H 1.4613 3.6868 1.3166
H 1.4277 5.9165 0.7256
H 3.0422 5.8057 0.0582
H 2.2272 5.3277 -2.1415
H 0.8725 6.3025 -1.5615
H -0.2853 4.2707 -0.8130
H -0.2553 2.8422 -2.7423
H 0.0888 5.5689 -3.7121
H -0.7667 4.2339 -4.5019
H -2.2958 4.4372 -2.7798

Frequencies (harmonic, cm-1): 6, 18, 26, 32, 34, 45, 51, 61, 77, 104, 111, 142, 149, 154, 190, 216, 249, 268, 314, 329, 343, 377, 411, 428, 435, 448, 477, 514, 523, 567, 593, 622, 642, 654, 687, 692, 721, 763, 771, 801, 811, 814, 820, 826, 842, 859, 882, 902, 906, 928, 931, 946, 951, 963, 967, 972, 996, 1005, 1022, 1025, 1028, 1030, 1033, 1062, 1075, 1104, 1119, 1130, 1142, 1176, 1185, 1193, 1206, 1208, 1217, 1226, 1234, 1244, 1248, 1257, 1278, 1280, 1296, 1307, 1316, 1321, 1322, 1327, 1329, 1330, 1339, 1342, 1362, 1365, 1378, 1390, 1395, 1416, 1435, 1451, 1480, 1493, 1496, 1498, 1503, 1515, 1522, 1523, 1525, 1546, 1641, 1660, 1793, 2986, 3038, 3043, 3046, 3052, 3053, 3060, 3066, 3067, 3070, 3078, 3102, 3103, 3114, 3115, 3120, 3127, 3129, 3131, 3198, 3201, 3212, 3224, 3514, 3831
Zero-point energy: 1084.9 kJ/mol
Entropy at 298.15 K (vibrations below 60 cm^-1 counted as 60): 664.9 J/(mol K)
Rotational constants (GHz): 0.625, 0.087, 0.080

O=C(Oc1ccc(Oc2csnn2)nn1)[C@@H]1CCNCO1, C11H11N5O4S

32
O=C(Oc1ccc(Oc2csnn2)nn1)[C@@H]1CCNCO1 C11H11N5O4S
O -1.0817 -0.5974 1.3606
C -1.4699 0.2124 0.5664
O -0.6618 0.7957 -0.3604
C 0.6652 0.4185 -0.3009
C 1.0554 -0.8459 -0.7704
C 2.3891 -1.1220 -0.7276
C 3.2206 -0.1060 -0.2201
O 4.5354 -0.4212 -0.1907
C 5.5044 0.4249 0.2537
C 5.4600 1.7085 0.7323
S 7.0507 2.1398 1.0926
N 7.6739 0.6598 0.6125
N 6.7466 -0.1298 0.1995
N 2.7972 1.0604 0.1988
N 1.4768 1.3277 0.1616
C -2.8898 0.7710 0.4917
C -3.8781 -0.1564 1.1893
C -4.1303 -1.3871 0.3239
N -4.4596 -1.0290 -1.0549
C -3.4796 -0.1370 -1.5926
O -3.2812 1.0571 -0.8319
H 0.3242 -1.5491 -1.1388
H 2.8157 -2.0564 -1.0571
H 4.6030 2.3387 0.8657
H -2.8432 1.7344 1.0034
H -4.8090 0.3956 1.3247
H -3.4947 -0.4358 2.1690
H -3.2333 -2.0099 0.2985
H -4.9334 -1.9950 0.7351
H -5.3712 -0.5903 -1.0924
H -3.7739 0.1997 -2.5815
H -2.5276 -0.6762 -1.6603

== Exercise ==
One line further up contains "-0.6618 0.7957". Quote it in full.

== Solution ==
O -0.6618 0.7957 -0.3604

“God is loving to man, and loving in no small measure. For say not, I have committed fornication and adultery: I have done dreadful things, and not once only, but often: will He forgive? Will He grant pardon? Hear what the Psalmist says: How great is the multitude of Your goodness, O Lord! (Ps 31:19)
Your accumulated offenses surpass not the multitude of God’s mercies: your wounds surpass not the great Physician’s skill. Only give yourself up in faith: tell the Physician your ailment: say thou also, like David: I said, I will confess me my sin unto the Lord: and the same shall be done in your case, which he says immediately: And you forgave the wickedness of my heart”
— St. Cyril of Jerusalem, Catechetical Lecture 2.6
On March 18, the Roman Catholic Church honors St. Cyril of Jerusalem, a fourth-century bishop and Doctor of the Church whose writings are still regarded as masterful expressions of Christian faith.
St. Cyril is also remembered for his exhaustive Biblical knowledge, and his endurance in the face of misunderstanding and opposition. Eastern Catholics and Eastern Orthodox Christians, who likewise celebrate him as a saint on March 18, also remember him on May 7 – the date of a miraculous apparition said to have occurred soon after his consecration as a bishop.
What we know of Cyril’s life is gathered from information concerning him from his younger contemporaries, Epiphanius, Jerome, and Rufinus, as well as from the fifth-century historians, Socrates, Sozomen and Theodoret.
Cyril was most likely born in Jerusalem around the year 315, shortly after the legalization of Christianity throughout the Roman Empire.
Although that legalization put a stop to many of the persecutions that threatened the Church for two centuries, it indirectly gave rise to a number of internal controversies – both in regard to theology, and the jurisdiction of bishops – in which Cyril would find himself involved.
Cyril received an excellent education in classical Greek literature as well as the Bible. He was ordained to the priesthood by Bishop Maximus of Jerusalem, and succeeded him as bishop in 348.
During his early years as a bishop, most likely around 350, he delivered a series of lectures to new initiates of the Catholic Church. Twenty-four of the lectures have survived and are studied today. In a 2007 general audience, Pope Benedict XVI praised the saint for providing an “integral” form of Christian instruction, “involving body, soul, and spirit.” St. Cyril’s teaching, the Pope said, “remains emblematic for the catechetical formation of Christians today.
In 351, three years after Cyril became the Bishop of Jerusalem, a large cross-shaped light appeared for several hours in the sky over the city – an event that many interpreted as a sign of the Church’s triumph over heresy. It could also, however, be understood as a sign of the suffering the new bishop would undergo in leading his flock.
Unlike many other Eastern bishops and priests of the fourth century, Cyril did not allow his classical learning to lead him away from believing in the full humanity and divinity of Christ.
However, the man who consecrated Cyril as a bishop, Archbishop Acacius of Caesarea, was an ally of the Arians – who claimed that Jesus was a creature and not God. Because of his connection to the archbishop, Cyril himself was unjustly suspected of heresy by many of his brother bishops.
But he also found himself at odds with Archbishop Acacius, who claimed to have jurisdiction over the birthplace of the Church. Altogether, these disputes led to Cyril being exiled from Jerusalem three times in the course of 20 years. Cyril first took refuge with Silvanus, Bishop of Taraus. He appeared at the Council of Seleucia in 359, in which the semi-Arian party was triumphant. Acacius was deposed and St. Cyril seems to have returned to his see. But the emperor was displeased at the turn of events, and, in 360, Cyril and other moderates were again driven out, and only returned at the accession of Julian in 361. In 367, a decree of Valens banished all the bishops who had been restored by Julian, and Cyril remained in exile until the death of the persecutor in 378. In 380, St. Gregory of Nyssa came to Jerusalem on the recommendation of a council held at Antioch in the preceding year. He found the Faith in accord with the truth and expressed admiration of his pastoral efforst, but the city was a prey to parties and corrupt in morals.
In 381, St. Cyril participated in the Second Ecumenical Council, which condemned two different forms of Arianism and added statements about the Holy Spirit to the Nicene Creed of 325. St. Cyril of Jerusalem died in 387, and was named a Doctor of the Church by Pope Leo XIII in 1883.
“Make your fold with the sheep; flee from the wolves: depart not from the Church,” Cyril admonished catechumens surrounded by heresy. These were prophetic words for Cyril was to be hounded by enemies and heretics for most of his life, and although they could exile him from his diocese he never left his beloved Church.
Cyril’s life began a few years before Arianism (the heresy that Jesus was not divine or one in being with the Father) and he lived to see its suppression and condemnation at the end of his life. In between he was the victim of many of the power struggles that took place.
We know little about Cyril’s early life. Historians estimate he was born about 315 and that he was brought up in Jerusalem. He speaks about the appearance of the sites of the Nativity and Holy Sepulchre before they were “improved” by human hands as if he were a witness. All we know of his family were that his parents were probably Christians and he seemed to care for them a great deal. He exhorted catechumens to honor parents “for however much we may repay them, yet we can never be to them what they as parents have been to us.” We know he also had a sister and a nephew, Gelasius, who became a bishop and a saint.
He speaks as one who belonged to a group called the Solitaries. These were men who lived in their own houses in the cities but practiced a life of complete chastity, ascetism, and service.
After being ordained a deacon and then a priest, his bishop Saint Maximus respected him enough to put him in charge of the instruction of catechumens. We still have these catechetical lectures of Cyril’s that were written down by someone in the congregation. When speaking of so many mysteries, Cyril anticipated the question, “But some one will say, If the Divine substance is incomprehensible, why then do you discourse of these things? So then, because I cannot drink up all the river, am I not even to take in moderation what is expedient for me? Because with eyes so constituted as mine I cannot take in all the sun, am I not even to look upon it enough to satisfy my wants? Or again, because I have entered into a great garden, and cannot eat all the supply of fruits, would you have me go away altogether hungry?.. I am attempting now to glorify the Lord, but not to describe him, knowing nevertheless that I shall fall short of glorifying God worthily, yet deeming it a work of piety even to attempt it at all.”
When Maximus died, Cyril was consecrated as bishop of Jerusalem. Because he was supported by the Arian bishop of Caesarea, Acacius, the orthodox criticized the appointment and the Arians thought they had a friend. Both factions were wrong, but Cyril wound up in the middle.
When a famine hit Jerusalem, the poor turned to Cyril for help. Cyril, seeing the poor starving to death and having no money, sold some of the goods of the churches. This was something that other saints including Ambrose and Augustine had done and it probably saved many lives. There were rumors, however, that some of the vestments wound up as clothing for actors.
Actually, the initial cause of the falling out between Acacius and Cyril was territory not beliefs. As bishop of Caesarea, Acacia had authority over all the bishops of Palestine. Cyril argued that his authority did not include Jerusalem because Jerusalem was an “apostolic see” — one of the original sees set up by the apostles. When Cyril did not appear at councils that Acacius called, Acacius accused him of selling church goods to raise money and had him banished.
Cyril stayed in Tarsus while waiting for an appeal. Constantius called a council where the appeal was supposed to take place. The council consisted of orthodox, Arians, and semi-Arian bishops. When Acacius and his faction saw that Cyril and other exiled orthodox bishops were attending, they demanded that the persecuted bishops leave. Acacius walked out when the demand was not met. The other bishops prevailed on Cyril and the others to give in to this point because they didn’t want Acacius to have reason to deny the validity of the council. Acacius returned but left again for good when his creed was rejected — and refused to come back even to give testimony against his enemy Cyril. The result of the council was the Acacius and the other Arian bishops were condemned. There’s no final judgment on Cyril’s case but it was probably thrown out when Acacius refused to testify and Cyril returned to Jerusalem.
This was not the end of Cyril’s troubles because Acacius carried his story to the emperor — embellishing it with details that it was a gift of the emperor’s that was sold to a dancer who died wearing the robe. This brought about a new synod run by Acacius who now had him banished again on the basis of what some bishops of Tarsus had done while Cyril was there.
This exile lasted until Julian became emperor and recalled all exiled bishops, orthodox or Arian. Some said this was to exacerbate tension in the Church and increase his imperial power. So Cyril returned to Jerusalem. When Acacius died, each faction nominated their own replacement for Caesarea. Cyril appointed his nephew Gelasius — which may seem like nepotism, except that all orthodox sources spoke of Gelasius’ holiness. A year later both Cyril and Gelasius were driven out of Palestine again as the new emperor’s consul reversed Julian’s ruling.
Eleven years later, Cyril was allowed to go back to find a Jerusalem destroyed by heresy and strife. He was never able to put things completely right. He did attend the Council at Constantinople in 381 where the Nicene Creed and orthodoxy triumphed and Arianism was finally condemned. Cyril received justice at the same Council who cleared him of all previous rumors and commended him for fighting “a good fight in various places against the Arians.”
Cyril had eight years of peace in Jerusalem before he died in 386, at about seventy years old.”
St Cyril of Jerusalem, faithful always to Holy Mother Church, help us too, always remain ever faithful to her!!! Ora pro nobis!!!
“The dragon sits by the side of the road, watching those who pass. Beware lest he devour you. We go to the Father of Souls, but it is necessary to pass by the dragon.”
-St. Cyril of Jerusalem
“A fiery sword barred of old the gates of Paradise; a fiery tongue which brought salvation restored the gift.”
-St. Cyril of Jerusalem
“My brothers, you must consider and preserve the traditions you are now receiving. Inscribe them across your heart.”
-St. Cyril of Jerusalem
“Teacher of children became himself a child among children, that he might instruct the unwise. The Bread of heaven came down to earth to feed the hungry.”
-St. Cyril of Jerusalem
“For us Christians, the first virtue of godliness is to honor our parents—to pay back the troubles of those who bore us, and to give them whatever comforts we can with all our strength. For if we repaid them as much as possible, we could still never pay them back for their gift of life. Then they will enjoy the comfort we provide, . . . And then won’t our Father in heaven accept our good intentions, and judge us worthy to ‘shine like the sun in the Kingdom of our Father’ (Matthew 13:43)?”
—St. Cyril of Jerusalem
“After all, He saved the thief on the holy hill of Golgotha because of one hour’s faith, will He not save you too, since you have believed?”
— St. Cyril of Jerusalem
